Problem ID Title Solved Submit Pass Rate
303795CF732D. Exams000.000%
303796CF732E. Sockets000.000%
303797CF732F. Tourist Reform000.000%
303798CF733A. Grasshopper And the String000.000%
303799CF733B. Parade000.000%
303800CF733C. Epidemic in Monstropolis000.000%
303801CF733D. Kostya the Sculptor000.000%
303802CF733E. Sleep in Class000.000%
303803CF733F. Drivers Dissatisfaction000.000%
303804CF734A. Anton and Danik000.000%
303805CF734B. Anton and Digits000.000%
303806CF734C. Anton and Making Potions000.000%
303807CF734D. Anton and Chess000.000%
303808CF734E. Anton and Tree000.000%
303809CF734F. Anton and School000.000%
303810CF735A. Ostap and Grasshopper000.000%
303811CF735B. Urbanization000.000%
303812CF735C. Tennis Championship000.000%
303813CF735D. Taxes000.000%
303814CF735E. Ostap and Tree000.000%
303815CF736A. Tennis Championship000.000%
303816CF736B. Taxes000.000%
303817CF736C. Ostap and Tree000.000%
303818CF736D. Permutations000.000%
303819CF736E. Chess Championship000.000%
303820CF737A. Road to Cinema000.000%
303821CF737B. Sea Battle000.000%
303822CF737C. Subordinates000.000%
303823CF737D. Financiers Game000.000%
303824CF737E. Tanya is 5!000.000%
303825CF737F. Dirty plates000.000%
303826CF738A. Interview with Oleg000.000%
303827CF738B. Spotlights000.000%
303828CF738C. Road to Cinema000.000%
The article is interrupted here by numbers from a calculation:
'''
## Calculated bond lengths and angles (gas phase, atoms numbered as in the SMILES, hydrogens last)

### C[Si](C)(C)[C@]1(S)O[C@@H]1O

bond	length (Å)
C1-Si2	1.868
Si2-C3	1.861
Si2-C4	1.858
Si2-C5	1.899
C5-S6	1.789
C5-O7	1.469
O7-C8	1.406
C8-O9	1.378
C8-C5	1.461

angle	value (degrees)
C1-Si2-C3	110.6
C1-Si2-C4	109.6
C1-Si2-C5	107.8
C3-Si2-C4	112.3
C3-Si2-C5	107.2
C4-Si2-C5	109.2
Si2-C5-S6	117.7
Si2-C5-O7	116.2
Si2-C5-C8	121.8
S6-C5-O7	115.8
S6-C5-C8	114.0
O7-C5-C8	57.3
C5-O7-C8	61.0
O7-C8-O9	118.0

### C[Si](C)(C)[C@]1(SCO)CC[C@H](N)[C@@]1(F)/C=N/O

bond	length (Å)
C1-Si2	1.868
Si2-C3	1.867
Si2-C4	1.867
Si2-C5	1.928
C5-S6	1.826
S6-C7	1.814
C7-O8	1.401
C5-C9	1.563
C9-C10	1.538
C10-C11	1.534
C11-N12	1.449
C11-C13	1.527
C13-F14	1.416
C13-C15	1.495
C15=N16	1.269
N16-O17	1.392
C13-C5	1.548

angle	value (degrees)
C1-Si2-C3	107.9
C1-Si2-C4	109.8
C1-Si2-C5	111.8
C3-Si2-C4	110.5
C3-Si2-C5	107.0
C4-Si2-C5	109.8
Si2-C5-S6	103.1
Si2-C5-C9	110.5
Si2-C5-C13	114.0
S6-C5-C9	112.3
S6-C5-C13	113.7
C9-C5-C13	103.5
C5-S6-C7	106.8
S6-C7-O8	116.0

### C[Si](C)(C)[C@]1(SCO)CC[C@@H](N)[C@]1(F)/C=N/O

bond	length (Å)
C1-Si2	1.867
Si2-C3	1.870
Si2-C4	1.867
Si2-C5	1.942
C5-S6	1.819
S6-C7	1.832
C7-O8	1.398
C5-C9	1.568
C9-C10	1.535
C10-C11	1.527
C11-N12	1.445
C11-C13	1.535
C13-F14	1.426
C13-C15	1.489
C15=N16	1.273
N16-O17	1.397
C13-C5	1.534

angle	value (degrees)
C1-Si2-C3	108.8
C1-Si2-C4	108.5
C1-Si2-C5	106.8
C3-Si2-C4	109.0
C3-Si2-C5	110.5
C4-Si2-C5	113.1
Si2-C5-S6	100.8
Si2-C5-C9	107.8
Si2-C5-C13	113.8
S6-C5-C9	114.9
S6-C5-C13	115.6
C9-C5-C13	104.0
C5-S6-C7	108.2
S6-C7-O8	115.9

### C[Si](C)(C)[C@]1([N+](=O)[O-])[C@@H](F)[C@H]1[N+](=O)[O-]

bond	length (Å)
C1-Si2	1.864
Si2-C3	1.855
Si2-C4	1.855
Si2-C5	1.909
C5-N6	1.476
N6=O7	1.216
N6-O8	1.222
C5-C9	1.492
C9-F10	1.343
C9-C11	1.513
C11-N12	1.468
N12=O13	1.223
N12-O14	1.216
C11-C5	1.514

angle	value (degrees)
C1-Si2-C3	111.4
C1-Si2-C4	112.2
C1-Si2-C5	106.3
C3-Si2-C4	112.7
C3-Si2-C5	107.3
C4-Si2-C5	106.5
Si2-C5-N6	110.9
Si2-C5-C9	121.8
Si2-C5-C11	117.6
N6-C5-C9	119.0
N6-C5-C11	118.7
C9-C5-C11	60.4
C5-N6-O7	117.4
C5-N6-O8	116.1

### C[Si](C)(C)[C@]1([N+](=O)[O-])SN[C@@H](N)[C@H]1F

bond	length (Å)
C1-Si2	1.859
Si2-C3	1.859
Si2-C4	1.863
Si2-C5	1.936
C5-N6	1.512
N6=O7	1.217
N6-O8	1.223
C5-S9	1.829
S9-N10	1.714
N10-C11	1.476
C11-N12	1.429
C11-C13	1.530
C13-F14	1.393
C13-C5	1.531

angle	value (degrees)
C1-Si2-C3	111.4
C1-Si2-C4	110.0
C1-Si2-C5	109.8
C3-Si2-C4	111.9
C3-Si2-C5	105.7
C4-Si2-C5	108.0
Si2-C5-N6	106.4
Si2-C5-S9	108.3
Si2-C5-C13	115.1
N6-C5-S9	113.3
N6-C5-C13	109.4
S9-C5-C13	104.4
C5-N6-O7	118.6
C5-N6-O8	115.8

### C[Si](C)(C)C1([Si](C)(C)C)C[C@H](Cl)NCC[C@H](CCO)[C@@H]1Cl

bond	length (Å)
C1-Si2	1.874
Si2-C3	1.874
Si2-C4	1.877
Si2-C5	1.947
C5-Si6	1.931
Si6-C7	1.876
Si6-C8	1.876
Si6-C9	1.886
C5-C10	1.549
C10-C11	1.521
C11-Cl12	1.890
C11-N13	1.393
N13-C14	1.457
C14-C15	1.520
C15-C16	1.532
C16-C17	1.536
C17-C18	1.513
C18-O19	1.424
C16-C20	1.542
C20-Cl21	1.837
C20-C5	1.549

angle	value (degrees)
C1-Si2-C3	109.1
C1-Si2-C4	107.5
C1-Si2-C5	111.2
C3-Si2-C4	103.2
C3-Si2-C5	112.1
C4-Si2-C5	113.5
Si2-C5-Si6	107.4
Si2-C5-C10	103.3
Si2-C5-C20	106.4
Si6-C5-C10	111.4
Si6-C5-C20	111.4
C10-C5-C20	116.2
C5-Si6-C7	110.4
C5-Si6-C8	118.1


Calculated bonds broken and formed (gas phase, 298.15 K, bond dissociation enthalpies in kJ/mol, machine-learned potential, ±2 kJ/mol):

CNC(=O)C(N)CF + hydrogen fluoride (F) -> fluoromethane (CF) + NC(=O)C(N)CF
Broken: C-N in CNC(=O)C(N)CF 409.5, F-H in hydrogen fluoride (F) 570.3
'''
303829CF738D. Sea Battle000.000%
303830CF738E. Subordinates000.000%
303831CF738F. Financiers Game000.000%
303832CF739A. Alyona and mex000.000%
303833CF739B. Alyona and a tree000.000%
303834CF739C. Alyona and towers000.000%
303835CF739D. Recover a functional graph000.000%
303836CF739E. Gosha is hunting000.000%
304018CF773A. Success Rate000.000%
304019CF773B. Dynamic Problem Scoring000.000%
304020CF773C. Prairie Partition000.000%
304021CF773D. Perishable Roads000.000%
304022CF773E. Blog Post Rating000.000%
304023CF773F. Test Data Generation000.000%
304587CF873A. Chores000.000%
304588CF873B. Balanced Substring000.000%
304589CF873C. Strange Game On Matrix000.000%
304590CF873D. Merge Sort000.000%
304591CF873E. Awards For Contestants000.000%
304592CF873F. Forbidden Indices000.000%
305060CF959A. Mahmoud and Ehab and the even-odd game000.000%
305061CF959B. Mahmoud and Ehab and the message000.000%
305062CF959C. Mahmoud and Ehab and the wrong algorithm000.000%
305063CF959D. Mahmoud and Ehab and another array construction task000.000%
305064CF959E. Mahmoud and Ehab and the xor-MST000.000%
305065CF959F. Mahmoud and Ehab and yet another xor task000.000%
305671CF1073A. Diverse Substring000.000%
305672CF1073B. Vasya and Books000.000%
305673CF1073C. Vasya and Robot000.000%
305674CF1073D. Berland Fair000.000%
305675CF1073E. Segment Sum000.000%
305676CF1073F. Choosing Two Paths000.000%
305677CF1073G. Yet Another LCP Problem000.000%
306283CF1173A. Nauuo and Votes020.000%
306284CF1173B. Nauuo and Chess000.000%
306285CF1173C. Nauuo and Cards000.000%
306286CF1173D. Nauuo and Circle000.000%
306287CF1173E1. Nauuo and Pictures (easy version)000.000%
306288CF1173E2. Nauuo and Pictures (hard version)000.000%
306289CF1173F. Nauuo and Portals000.000%
306398CF1190A. Tokitsukaze and Discard Items000.000%
306399CF1190B. Tokitsukaze, CSL and Stone Game000.000%
306400CF1190C. Tokitsukaze and Duel000.000%
306401CF1190D. Tokitsukaze and Strange Rectangle000.000%
306402CF1190E. Tokitsukaze and Explosion000.000%
306403CF1190F. Tokitsukaze and Powers000.000%
306404CF1191A. Tokitsukaze and Enhancement000.000%
306405CF1191B. Tokitsukaze and Mahjong000.000%
306406CF1191C. Tokitsukaze and Discard Items000.000%
306407CF1191D. Tokitsukaze, CSL and Stone Game000.000%
306408CF1191E. Tokitsukaze and Duel000.000%
306409CF1191F. Tokitsukaze and Strange Rectangle000.000%
306609CF1221A. 2048 Game000.000%
306610CF1221B. Knights000.000%
306611CF1221C. Perfect Team000.000%
306612CF1221D. Make The Fence Great Again000.000%
306613CF1221E. Game With String000.000%
306614CF1221F. Choose a Square000.000%
306615CF1221G. Graph And Numbers000.000%
306933CF1273A. Типографика, вёрстка и цвета000.000%
306934CF1273B. Общие знания000.000%
306935CF1273C. Интерфейсы-1000.000%
306936CF1273D. Интерфейсы-2000.000%
307553CF1373A. Donut Shops000.000%
307554CF1373B. 01 Game000.000%
307555CF1373C. Pluses and Minuses000.000%